Stefanie Schwartz, DVM, MSc, DACVB


The popularity of cats as indoor pets is largely due to the invention of the litter box in the 1950’s. Domestic cats, descendants of a small wild cat native to northern Africa (Felis lybica), naturally eliminate in loose soil or sand and mark vertical targets like a tree trunk. When you to stop to think about it, it’s really not normal for cats to use litter boxes at all. Cats who choose to void in litter boxes are doing us a favor. They tend to select litter boxes because it’s the next best thing to sand or soil back in their not too ancient past.

It’s our job to make sure that the litter boxes are consistent with their preferences; in other words, your cat’s preference for box location, hygiene, filler type, and box type is what’s most important because they’re the ones that have to use it. Individual cats have individual preferences, but if they could they would tell us they’d like clean, uncovered boxes placed in quiet corners and filled with soft sand clumping litter.

Litter Box Selection

      These days, the selection of litter boxes and litter filler is nearly endless.  Since the invention of cat litter and a simple box to contain it, there is something to satisfy every budget, every cat, and every location in your home.  Litter boxes, or litter pans as they are sometimes called, are most commonly rectangular and made of plastic.  They can also be square and triangular.  Boxes are generally scooped manually with commercially available litter scoops, but automated boxes are also marketed as ‘self-cleaning’, and still others can be sifted by virtue of perforated insets in the box.  There is even a box that is rolled over to sift itself, sort of.  Although the new generation of boxes that offer new and improved mechanisms to save the cat owner time and energy, most of them still need to be manually maintained to a degree.  And some of them could even startle the cat who is supposed to be the one to use it.  After all is said and done, the best box is always the box your cat will use and use reliably.

      Litter boxes come not only in a variety of shapes, but sizes, too.  Small, medium, and jumbo are frequently offered in any given shape.  It is always better to provide a box that is too large rather than too snug for a cat.  Chubby cats need to feel comfortable entering and turning around in the box, particularly if the box is covered and they have a tight squeeze to fit through the opening.  For obese cats or for multicat households, a plastic storage container intended for under the bed use might be an attractive alternative.  It provides an almost sandbox-like latrine that is sure to please most cats. 

Consider also the depth of the pan. The walls should be high enough to keep sand in but low enough to allow easy access. For very young, aging or ailing kitties, you can replace a standard box with another suitable container.  For example, a 9”x 9” aluminum foil baking pan makes a neat, temporary pan for little kittens.  Aluminum pans come in all shapes and sizes; there should be one for your special needs cat.  Covered litter boxes reduce the escape of odors but they also confine odors and can put off some fastidious cats. They remain a popular choice for many homes but require careful maintenance to avoid insulting a cat’s sense of hygiene.

Remember that your cat’s sense of smell is at least one hundred times more sensitive.  Covered boxes usually have a front entry, however, hooded covers require the cat to hop into the litter box by maneuvering under a hood.  Some cats tend to spray the inside of their litter boxes. Others balance on the side of open boxes or are unsteady due to illness or age.  These cats may do best with covered boxes or boxes with high walls. The top of a front entry covered box can be placed upside down and used as a litter box for these cats.  The walls are high but the opening is easily accessible for physically impaired kitties.  Ultimately, the best cat box is the one your cat will happily and easily use.

Litter Filler Selection

Litter filler comes in clumping sand; regular clay; recycled newspaper; corn, grain or wood based; crystals that absorb odor, and more. There is even a lightweight clumping sand that is appreciated by those of us who are tired of lugging heavy litter buckets or jugs. Given a choice most cats will prefer a soft sand or clay with no fragrance, but you might get lucky and both agree on your preference.

      Given the choice, cats would naturally prefer to eliminate in sand or soil.  They consent to use litter filler because it is a soft, loose substrate that is the next best thing. A wide variety of litter fillers are available. These are marketed to attract the cat owner, but the most important selection criterion is the litter your cat will use.  Some cats are surprisingly choosy and refuse to use the box if their favorite litter is replaced with another.

Stay with basic and simple products. Perfumed filler that promises to deodorize the latrine may repel your cat. The majority of cats seem to prefer the clumping, sand-like fillers. Your cat might be happy to use recycled, shredded newspaper. If you are not sure which your cat will use, offer two or three litter boxes side by side and filled with a different substrate to see which material the cat prefers.

      If you decide to switch to a new brand because of price or availability, mix the old with the new fillers for a week or two to help your cat adjust.  Ultimately, avoid making changes if your cat is reliably using the litter box. The old adage “if it ain’t broke, don’t fix it” seriously applies to cats and their litter box preferences.

Litter Box Maintenance

      Cleanliness is the most important consideration to encourage ongoing litter box use. Cats are very clean animals. Dusty, stinky, and soggy places will be avoided. Consider only what your cat finds acceptable; your cat’s individual tolerance for minimal litter hygiene is the single most important factor.  Litter boxes should be scooped daily.  Fecal material should be removed, and urine balls in clumping litter is easily discarded.  You should also periodically replace all the litter filler. 

Some cat owners tend to scoop out waste and replenish the box with new filler by adding to the older layer.  Molecules of odor accumulate in used sand, even when it is does not adhere to a clump.  Better safe than sorry!  On the other hand, it is not necessary to sterilize the cat’s litter box with detergents and bleach on a monthly basis.  Many cats are repelled by harsh chemical scents, and furthermore, they enjoy the comfort of their own familiar odors in the box.  Rinse with dish soap and hot water once or twice a year unless your kitty has tummy trouble or other medical concerns.

As a rule of thumb, keep at least one box for every cat you live with. Cats share their litter boxes; it is unlikely they will each pick just one to use. You will probably find that some boxes are more popular than others. This could indicate a preference for placement, box type, litter filler, or hygiene of particular boxes, and is important feedback about their preferences.

Kittens and the Litter Box

Tiny kittens must be intimidated by the walls of an adult sized litter box. You could place something that can act as a step up into the big box or you could really think outside the box! Maybe your kitten’s first litter box is a big plastic container with low sides, an old casserole dish or an aluminum foil roasting pan. Gently place the kitten in the clean litter tray soon after each meal and nap, and dig into the top layer of the sand to give her the idea. Kittens usually learn litter box use very quickly. The best teacher is the mama cat. Some orphaned or feral kittens or kittens raised alone are slower to catch on, so be patient. Don’t hover or disturb your cat while she’s using the box. Praise her softly for using the box from a few feet away.

  Training young kittens to use the box is easier if they have watched their mother or another adult cat use it.  However, most young kittens instinctively recognize that the loose, clean litter filler you have thoughtfully provided is an appropriate place to lay their waste.  Simply place your kitten in the box and dig in the clean litter with your own fingers.  That’s usually all they need to get the idea. For young kittens, it is probably most important to make sure that they are able to scale the walls of the box you have selected.  If they are very young, you may need to provide a temporary alternative, as you will soon learn.

House Soiling

Litter box failure must not be viewed as acts of malice or revenge; these are human tendencies, cats are above that. Elimination is a normal form of territorial marking in cats and in most animals. Cats can mark with urine or stool. Territorial conflict with another housemate, the introduction of a new pet, moving to a new home, and a variety of social factors can trigger marking behaviors in susceptible cats.

Territorial conflict between housemates can occur at the litter box location. The bully cat may wait there in ambush; this inhibits the victim cat’s return to this litter location. As tension rises, so does house soiling risk. An important rule of thumb is to provide a minimum of one litter box plus one for every cat in your home. This means that even a single pet cat should have a choice of two litter boxes.

When cats regress in litter box use because of health or behavioral issues, you need to revisit the basics that attracted them to the box to begin with.Place at least one box on every floor for easy access by an aging or sick cat, and an alternative for a cat who is being harassed by others near another litter location. Position boxes in quiet corners of your home and observe which boxes attract the most use. Cats can never have too many litter boxes, but they can have too few. Some cats simply prefer to urinate in one location and defecate in an entirely different location. If there is only one box, or two boxes in one location, the cat who prefers to use an alternate spot has a problem, and so do you.

Causes of Elimination Outside the Litter Box

The first thing to do if your cat fails to use the litter box is to make sure there is no obvious reason it chose not to. For instance, did the door close and block access to the only box in the house? Was your new puppy blocking passage to the box? As many as 13% of pet cats will urinate out of their boxes at some point in their lives. Cats fail to urinate in the litter box for a variety of reasons. Litter box hygiene can deter even the most devoted cat. Each cat has an individual level of tolerance to the accumulation of waste in any given litter box. One cat might continue to use a dirty box that is only cleaned once a week, while a housemate might refuse to enter a box that has been used just once.

If there is no obvious reason for litter box failure, your next decision should be to bring your pet to the veterinarian right away. Urinary tract infections, bladder crystals or blockages are often associated with failure to use the box, and so are constipation or diarrhea from many causes. Cats who are ill or have arthritis, for example, may not make it to the box at the other end of the house or 2 flights of stairs away. Any illness can be associated with a lapse in litter training. It is essential to consult your veterinarian the moment that inappropriate elimination is noted so that medical problems can be detected and treated.

Cats mark with urine from both a crouching or standing posture. Cats who mark with urine may use either or both positions. Urine deposited from a standing position is called spraying. Urine spraying is seen in both males and females, and in both neutered or sexually intact cats of either gender, but is more typical of male cats. Urine marking is a big part of sexual advertising in cats, but sexual hormones are not the only factors that instigate urine marking. Social stress, for instance, puts cats at risk to skip the litter box. Although neutering has an immediate and permanent effect on sex hormones in circulation, inappropriate urination can continue or even emerge long after neutering. Neutering may reduce urine marking, but help from a veterinary behaviorist may be required to resolve it completely. The longer inappropriate urination persists, the more challenging it may be to resolve so get help quickly.

Separation anxiety syndrome exists in cats, and the most common signs include inappropriate urination and defecation. Remember, your cat is not punishing you for leaving him behind when you go on vacation. He just misses you and is trying to cope by marking the territory he loves to share with you.

Defecation outside the litter box can be intentional, but it can also be unintentional. Long-haired cats, such as domestic longhaired cats and Persians, have long, soft hair on their tails, the back of their legs, and even their feet. Fecal balls can adhere to the hair and finally drop off at a distance from the box. Pet groomers or veterinary technicians can trim the long hair. Periodic grooming is a simple step to prevent accidental tracking of fecal balls outside the litter box.

Location, Location, Location

      Cats generally prefer litter boxes in quiet, low-traffic corners. Litter boxes should never be placed close to the cat’s food or water bowls. Feed your cat in another room entirely.  If this is unavoidable, place the dishes diagonally across the room from the box to make the latrine area distinct from the feeding area, or place a barrier of some kind to create a visual obstruction. 

      Access to the litter box must never be blocked.  For example, the door to the bathroom, where many folks place the cat’s box, might be closed when your cat really needs to use his or her own litter box. For this reason, it is recommended to place a minimum of 2 boxes at different locations even if you have just one cat. This way, your cat will always have access to one of the boxes. Providing multiple boxes also helps to distribute their use, in case you fall behind in scooping them!

A Final Word

What follows is a table of results that someone left in the article.
~~~
## Polymorphs of MgFe2Sb2O8 (calculated, ±8 kJ/mol)

a) Cm, 141.5 Å³ per formula unit, energy above the lowest 34.1 kJ/mol
   Mg: 6 O at 1.93–2.31 Å
   Fe: 6 O at 1.91–2.43 Å
   Sb: 6 O at 1.93–2.12 Å
   O: 1 to 2 Sb at 1.93–2.12 Å, 0 to 1 Mg at 1.93–2.31 Å, 0 to 2 Fe at 1.91–2.43 Å

b) P1, 165.3 Å³ per formula unit, energy above the lowest 171.4 kJ/mol
   Mg: 4 O at 1.89–2.02 Å
   Fe: 5 to 6 O at 1.89–2.53 Å
   Sb: 5 to 6 O at 1.91–2.06 Å
   O: 1 to 2 Sb at 1.91–2.06 Å, 0 to 1 Mg at 1.89–2.02 Å, 1 to 2 Fe at 1.89–2.53 Å

c) P1, 153.4 Å³ per formula unit, energy above the lowest 0.0 kJ/mol
   Mg: 6 O at 1.96–2.25 Å
   Fe: 5 to 6 O at 1.91–2.23 Å
   Sb: 5 to 6 O at 1.90–2.13 Å
   O: 1 to 2 Fe at 1.91–2.23 Å, 1 to 2 Sb at 1.90–2.13 Å, 0 to 1 Mg at 1.96–2.25 Å


## Polymorphs of MgFe2Sb4O12 (±7 meV/atom)

1) P-4, 239.3 Å³ per formula unit, relative energy 30 meV/atom; a = 4.747 Å, c = 10.624 Å
   Mg: 4 O at 2.03 Å
   Fe: 6 O at 1.88–2.22 Å
   Sb: 4 to 6 O at 1.95–2.09 Å
   O: 1 to 2 Sb at 1.95–2.09 Å, 1 Fe at 1.88–2.22 Å, 0 to 1 Mg at 2.03 Å

2) P2, 231.5 Å³ per formula unit, relative energy 0 meV/atom; a = 4.713 Å, b = 10.359 Å, c = 4.746 Å, β = 92.6 °
   Mg: 4 O at 1.98–2.03 Å
   Fe: 4 to 6 O at 1.95–2.16 Å
   Sb: 4 to 6 O at 1.95–2.14 Å
   O: 1 to 2 Sb at 1.95–2.14 Å, 0 to 1 Fe at 1.95–2.16 Å, 0 to 1 Mg at 1.98–2.03 Å


## Polymorphs of MgFe2Ti2O6 (±1.7 kcal/mol)

a) Amm2, 153.5 Å³ per formula unit, relative energy 53.3 kcal/mol; a = 7.615 Å, b = 3.003 Å, c = 13.428 Å
   Mg: 4 O at 2.03–2.06 Å
   Ti: 6 O at 1.92–2.08 Å
   Fe: 2 to 4 O at 1.87–2.20 Å
   O: 0 to 2 Fe at 1.87–2.20 Å, 0 to 2 Mg at 2.03–2.06 Å, 2 Ti at 1.92–2.08 Å
b) P-1, 116.0 Å³ per formula unit, relative energy 3.5 kcal/mol; a = 5.102 Å, b = 5.176 Å, c = 5.584 Å, α = 95.0 °, β = 110.4 °, γ = 118.2 °
   Mg: 6 O at 2.03–2.08 Å
   Ti: 6 O at 1.91–2.18 Å, 1 Ti at 2.77 Å
   Fe: 4 O at 1.94–2.16 Å
   O: 1 to 2 Fe at 1.94–2.16 Å, 2 Ti at 1.91–2.18 Å, 1 Mg at 2.03–2.08 Å
c) Amm2, 124.1 Å³ per formula unit, relative energy 58.4 kcal/mol; a = 8.521 Å, b = 2.858 Å, c = 10.190 Å
   Mg: 4 O at 1.87–1.97 Å
   Ti: 5 O at 1.93–2.05 Å, 1 Fe at 2.74 Å, 2 Ti at 2.86 Å
   Fe: 6 O at 2.02–2.25 Å, 0 to 2 Ti at 2.74 Å
   O: 0 to 2 Ti at 1.93–2.05 Å, 2 Fe at 2.02–2.25 Å, 0 to 2 Mg at 1.87–1.97 Å
d) P1, 116.5 Å³ per formula unit, relative energy 0.0 kcal/mol; a = 5.243 Å, b = 5.248 Å, c = 5.711 Å, α = 90.6 °, β = 116.5 °, γ = 119.8 °
   Mg: 6 O at 2.01–2.25 Å
   Ti: 6 O at 2.00–2.10 Å, 1 Ti at 2.36 Å, 0 to 1 Fe at 2.80 Å
   Fe: 3 to 6 O at 1.94–2.35 Å, 0 to 1 Ti at 2.80 Å
   O: 1 to 2 Fe at 1.94–2.35 Å, 2 Ti at 2.00–2.10 Å, 1 Mg at 2.01–2.25 Å

* * *

# Isostructural M5Ge3, M = Ce, Pr, Nd, Sm, Tb, Dy, Ho, Tm and Lu, P6_3/mcm (No. 193) (computed, machine-learned potential, ±5 kJ/mol per atom)

compound	a (Å)	c (Å)	volume per formula unit (Å³)	M–Ge distance (Å)	formation energy from the elements (kJ/mol)
Ce5Ge3	8.871	6.576	224.1	3.04	-596
Pr5Ge3	8.801	6.598	221.3	3.02	-624
Nd5Ge3	8.742	6.549	216.7	3.00	-638
Sm5Ge3	8.648	6.455	209.0	2.97	-656
Tb5Ge3	8.495	6.357	198.6	2.92	-684
Dy5Ge3	8.433	6.318	194.6	2.90	-691
Ho5Ge3	8.382	6.286	191.2	2.89	-698
Tm5Ge3	8.306	6.232	186.2	2.86	-694
Lu5Ge3	8.232	6.163	180.8	2.84	-690


# Isostructural G3Ge4, G = Tb, Dy, Ho and Tm, Cmcm (No. 63) (±1.2 kcal/mol per atom)

compound  a (Å)  b (Å)   c (Å)   volume per formula unit (Å³)  G–Ge distance (Å)  energy of formation (kcal/mol)
Tb3Ge4    4.053  10.633  14.169  152.6                         2.90               −141
~~~

If it ain’t broke, don’t fix it. If your cats use the box and everyone is happy, don’t change a thing. Avoid the temptation of trying a different litter filler. Replace an old box with a similar one, or introduce a new one before discarding the old one to make sure your cats will accept it. Change is stressful, and stressed cats might reject the change you impose in their world.

Dr. Stefanie Schwartz is a board certified veterinary behaviorist and founder of If you need help with a misbehaving pet, please visit

© Stefanie Schwartz, 2020